[Data]
=====
## Solid-state reactions, energies at 0 K (calculated, machine-learned potential)

LaCl3 + NdN -> LaN + NdCl3   17 ± 5 kcal/mol
Li2Se + ZnCl2 -> 2 LiCl + ZnSe   -38 ± 4 kcal/mol
Ag2O + SrBr2 -> 2 AgBr + SrO   -9 ± 2 kcal/mol
CaO + BaF2 -> CaF2 + BaO   15 ± 1.9 kcal/mol

* * *

## Relaxed crystal structure (±0.7 kcal/mol per atom)

LaCl3O7
Space group P1 (No. 1), 22 atoms in the conventional cell
Cell: a = 6.804 Å, b = 7.737 Å, c = 8.896 Å, α = 79.47 °, β = 87.96 °, γ = 77.58 °
La ×1 at 0.6978 0.6121 0.5846; neighbours 6 O at 2.28–2.78 Å, 4 Cl at 2.94–3.52 Å
La ×1 at 0.3026 0.3874 0.4157; neighbours 6 O at 2.28–2.78 Å, 4 Cl at 2.94–3.52 Å
Cl ×1 at 0.6805 0.2330 0.2725; neighbours 1 O at 1.69 Å, 1 La at 2.94 Å
Cl ×1 at 0.3199 0.7668 0.7277; neighbours 1 O at 1.69 Å, 1 La at 2.94 Å
Cl ×1 at 0.5177 0.1480 0.6883; neighbours 1 O at 1.68 Å, 1 La at 2.98 Å
Cl ×1 at 0.4827 0.8516 0.3119; neighbours 1 O at 1.68 Å, 1 La at 2.98 Å
Cl ×1 at 0.0176 0.8283 0.3979; neighbours 2 O at 1.57–1.60 Å, 2 La at 3.25–3.52 Å
Cl ×1 at 0.9828 0.1712 0.6020; neighbours 2 O at 1.57–1.60 Å, 2 La at 3.25–3.52 Å
O ×1 at 0.0024 0.3635 0.6345; neighbours 1 Cl at 1.60 Å, 2 La at 2.50–2.78 Å
O ×1 at 0.9980 0.6359 0.3655; neighbours 1 Cl at 1.60 Å, 2 La at 2.50–2.78 Å
O ×1 at 0.7665 0.9238 0.0163; neighbours 1 O at 1.21 Å
O ×1 at 0.2336 0.0775 0.9838; neighbours 1 O at 1.21 Å
O ×1 at 0.8834 0.9059 0.9123; neighbours 1 O at 1.21 Å
O ×1 at 0.1170 0.0952 0.0881; neighbours 1 O at 1.21 Å
O ×1 at 0.9904 0.4879 0.9351; neighbours 1 O at 1.20 Å
O ×1 at 0.0058 0.5131 0.0634; neighbours 1 O at 1.20 Å
O ×1 at 0.9179 0.8367 0.5591; neighbours 1 Cl at 1.57 Å, 1 La at 2.50 Å
O ×1 at 0.0825 0.1628 0.4408; neighbours 1 Cl at 1.57 Å, 1 La at 2.50 Å
O ×1 at 0.5597 0.7646 0.7726; neighbours 1 Cl at 1.69 Å, 1 La at 2.28 Å
O ×1 at 0.4406 0.2352 0.2276; neighbours 1 Cl at 1.69 Å, 1 La at 2.28 Å
O ×1 at 0.5217 0.3655 0.6259; neighbours 1 Cl at 1.68 Å, 2 La at 2.39–2.43 Å
O ×1 at 0.4788 0.6341 0.3744; neighbours 1 Cl at 1.68 Å, 2 La at 2.39–2.43 Å
Volume 224.8 Å³ per formula unit, formation energy -194 kcal/mol

* * *

## Ba2LaCl7 polymorphs (±7 meV/atom)

A) P2_1, 282.8 Å³ per formula unit, energy above the lowest 0 meV/atom; a = 6.804 Å, b = 15.686 Å, c = 10.601 Å, β = 90.8 °
   Ba: 10 Cl at 3.12–4.05 Å
   La: 7 Cl at 2.78–2.89 Å
   Cl: 1 La at 2.78–2.89 Å, 2 to 3 Ba at 3.12–4.05 Å

B) P-1, 302.2 Å³ per formula unit, energy above the lowest 50 meV/atom; a = 10.007 Å, b = 11.978 Å, c = 12.281 Å, α = 61.7 °, β = 73.7 °, γ = 70.7 °
   Ba: 8 to 9 Cl at 2.97–3.90 Å
   La: 7 to 8 Cl at 2.78–3.04 Å
   Cl: 0 to 2 La at 2.78–3.04 Å, 1 to 4 Ba at 2.97–3.90 Å

C) P2_1/c, 282.8 Å³ per formula unit, energy above the lowest 0 meV/atom; a = 6.805 Å, b = 15.685 Å, c = 10.600 Å, β = 90.8 °
   Ba: 10 Cl at 3.12–4.05 Å
   La: 7 Cl at 2.78–2.89 Å
   Cl: 1 La at 2.78–2.89 Å, 2 to 3 Ba at 3.12–4.05 Å

D) P2_1/c, 279.8 Å³ per formula unit, energy above the lowest 44 meV/atom; a = 7.500 Å, b = 14.537 Å, c = 10.300 Å, β = 94.7 °
   Ba: 8 to 9 Cl at 2.98–3.69 Å
   La: 8 Cl at 2.85–3.07 Å
   Cl: 1 to 2 La at 2.85–3.07 Å, 1 to 3 Ba at 2.98–3.69 Å
=====

[Task]
Write out the line before this that has "0.4406 0.2352".

[Answer]
O ×1 at 0.4406 0.2352 0.2276; neighbours 1 Cl at 1.69 Å, 1 La at 2.28 Å